Pinocchio Placement, Week 33 & 34 - It ain't over yet!

Welcome back! What has Jhess been up to this past fortnight?

Well, I have been continuing to work in the armature department, with a couple of little jobs with other departments on the side. I have been working on my second solo armature build, with lots of guidance from my supervisor, armaturist Alex Andrade and plenty of handy hints and moral support from my good friend and fellow armature trainee Winona Hwang.

*** You may notice I am typing again! This weekend is my first trial of going without my hand splint, and so far so good!

I am almost finished this armature build and it has been a really great journey thus far. I really enjoy the process of making armatures, from the times when I feel confident with certain processes and tools, to the times when I have to work my brain extra hard to solve problems, right down to the times when I completely fuck things up and have to re-do them multiple times. I genuinely enjoy all of it. Of course there are plenty of times when I get frustrated and stressed and the imposter syndrome rears its ugly head. Plenty of days when I curse my own brain for refusing to solve the puzzle or know the things I think it should know. But that is all part of it. And for the most part it has just been brilliant.

A lot of the credit really does have to go to Alex; he has had such a good attitude with both me and Winona, very playful and silly and personable, while also being a total pro and being super generous with his time. He has reminded me several times to come back and ask questions as often as I need to which is a big help. He says he can always hear me coming as I scuff my feet when I walk… something that I am sure my dad will be SUPER proud of as he has spent most of my life telling me to “Pick up your feet!” haha. Alex is a good teacher. I have had moments of feeling genuinely proud of myself and my progress, which… y’know… … is really nice.


The relationships I am forming in the studio are honestly just wonderful. Everyone I work with is so lovely and it has been great getting to know them all better the more time we have in the studio. It is great to feel at home in the space and with the people. And the good news is… It ain’t over yet! For the past few weeks (perhaps a month even) we have been working on getting my visa extended and this week we got the official approval! Wahooooo! The puppet department have enjoyed my shenanigans so much, they requested to keep me. So I will be here a bit longer, till February in fact! As you can imagine, there were a number of hoops to jump through and red tape to navigate, but we managed it, and I am officially sticking around. I am incredibly happy and excited to stay on; there is still so much I want to learn and I am enjoying contributing to the project.

It was also extremely validating to be asked. Our Puppet Production Manager Jennifer Hammontree commented a couple of weeks back, “You know you are an excellent fabricator? We wouldn’t want to keep you on if you weren’t”. I am paraphrasing, but you get the gist. Head of Puppets Georgina Hayns announced in our Friday puppet team meeting that I was staying on and commented “We couldn’t do this without her and she is brilliant!” that one is verbatim, etched in my memory forever! You can imagine how nice it is to hear these things; It really helps me put that old imposter syndrome monster in it’s place. Well, at least gives me an edge anyway!

I wanted to go in to depth about the ins and outs and how’s and why’s of my armature build, but honestly I think it will be really tricky without visuals! And words are failing me somewhat of late. Either that or I have left writing this to the last minute on a Sunday and my brain does not have the capacity… either way. I did film a little video on Friday to show you all the armature I am working on which is attached below. Hopefully this will suffice!

Oh, I learned how to make hand armatures this week! Which was very fiddly, but great once I got the hang of it! Perhaps if I am asked to make more hands at some stage I will try to film a little tutorial for you all.

Oh and I learned how to cast using clay this week! What!? Crazy. More on this later.

-- simulation data --
/*
Conformers of C#C/C=C/C=C\C(C)(C)C (calculated, gas phase, atoms numbered as in the SMILES, hydrogens last, ±0.4 kJ/mol)

conformer	shape	energy above the lowest (kJ/mol)
1	C3-C4-C5-C6 -180°; C5-C6-C7-C8 -62°	0.0
2	C3-C4-C5-C6 -180°; C5-C6-C7-C8 0°	1.3
3	C3-C4-C5-C6 -56°; C5-C6-C7-C8 -141°	20.2


Geometry, computed (isolated molecules, Å, at the energy minimum)

13
C4H3ClN2O3
Cl 2.10 -0.74 1.96
C -1.39 0.36 0.78
C 0.54 -0.22 1.58
C 0.35 -0.65 -0.92
H 1.34 -1.09 -0.86
O 1.55 0.78 -2.33
N 0.45 0.52 -1.87
C -0.13 -0.20 0.40
H -2.24 0.57 0.15
N -1.45 0.63 2.05
H -0.35 -1.34 -1.40
O -0.20 0.26 2.58
O -0.58 1.11 -2.11

Structure: O=[N+]([O-])Cc1cnoc1Cl

43
C12H22N6O2S
O -0.11 -0.70 2.42
C -1.24 -1.49 0.23
H -0.91 -3.71 0.02
C 0.21 -2.14 -1.20
N 2.49 0.32 -3.76
C -2.08 2.93 1.04
C 2.58 -1.90 -3.88
H -1.86 5.07 0.81
C 2.13 -1.52 -2.64
H -0.38 4.16 0.58
C -0.27 -0.75 -0.71
H 2.24 -1.98 -0.59
H -0.69 -0.06 -1.43
H 3.13 -0.58 -5.46
N 2.79 -0.74 -4.53
O -2.38 -1.71 2.56
C -0.18 3.36 3.11
H 1.71 -4.40 -0.80
C 1.69 -2.34 -1.47
H 3.07 -3.98 -1.84
H 1.46 -4.22 -2.54
H 0.52 -0.26 -0.15
H -1.70 4.68 3.12
N 2.09 -0.15 -2.62
C 2.01 -3.82 -1.68
H 0.75 3.24 2.53
N -2.15 0.58 1.65
N -0.88 4.50 2.56
H -0.48 1.37 3.47
H -2.27 2.69 -0.00
H -2.97 0.64 2.24
N -1.00 2.14 3.06
H 0.37 -2.81 0.87
C -0.38 -2.76 0.09
H -0.37 -2.45 -2.08
H -0.43 1.57 1.10
C -1.33 1.78 1.69
H -3.05 3.03 1.55
H -2.24 -1.60 -0.18
C -1.29 4.23 1.18
S -1.43 -0.89 1.88
H 0.08 3.55 4.14
H 2.77 -2.86 -4.33

Structure: C[C@@H](c1c[nH]nn1)[C@H]1C[C@@H](S(=O)(=O)N[C@H]2CCNCN2)C1

43
C12H22N6O2S
C 0.49 1.02 0.38
H 0.30 1.99 0.82
C -1.71 -1.84 1.01
H -3.68 -1.66 2.80
H 1.56 0.55 -2.48
H 0.82 4.95 -3.48
N -3.07 -2.36 0.88
H -0.79 -3.76 1.18
C -1.55 -3.17 3.12
O -1.65 -0.67 -2.52
H 3.84 1.23 -2.16
H -1.01 -3.96 3.64
C 1.90 0.79 -0.24
C 1.99 3.42 -2.57
C 2.74 2.05 -0.48
H 2.51 0.08 0.30
H -4.69 -2.91 2.05
H -2.99 -4.46 2.48
H 4.66 2.56 -1.34
H 2.97 2.47 0.50
H 2.52 3.03 -3.41
S -1.54 -0.27 -1.15
H 1.22 -0.89 -1.50
C 1.22 0.20 -1.51
N -2.95 -3.57 2.97
N 1.11 3.95 -0.60
C 4.04 1.68 -1.18
N 1.10 4.44 -2.66
H 0.13 -2.45 1.94
H -0.42 1.69 -1.51
O -2.63 0.38 -0.48
C -0.12 0.77 -1.01
H -1.19 -2.43 -0.91
C -0.88 -2.85 1.78
H 0.24 0.23 1.09
N 0.58 4.75 -1.47
C 1.99 3.11 -1.23
H -1.70 -0.88 1.53
H -3.62 -1.67 0.38
H 4.60 0.96 -0.59
N -1.12 -1.62 -0.30
C -3.67 -2.58 2.20
H -1.53 -2.29 3.76

Structure: C[C@@H](c1c[nH]nn1)[C@H]1C[C@H](S(=O)(=O)N[C@@H]2CCNCN2)C1


Computed enthalpies of isomers (gas phase, 298.15 K)

**C16H29NO2S (±0.013 eV)**

isomer: enthalpy above the lowest of these (eV)
CC(=O)N[C@@H]1CSC[C@H]2CCCCO[C@]2(C(C)(C)C)C1: 0.196
CC(=O)N[C@@H]1CSC[C@@H]2CCCCO[C@@]2(C(C)(C)C)C1: 0.156
CC(=O)N[C@@H]1CSC[C@H]2CCCCO[C@@]2(C(C)(C)C)C1: 0.070
CC(=O)N[C@@H]1CSC[C@@H]2CCCCO[C@]2(C(C)(C)C)C1: 0.000

**C7H10BrN (±0.008 eV)**

NC/C=C/C=C\C=C\Br: 0.085
NC/C=C/C=C\C=C/Br: 0.069
NC/C=C/C=C/C=C/Br: 0.025
NC/C=C/C=C/C=C\Br: 0.000

**C7H7NO2S (±0.009 eV)**

O=[N+]([O-])/C=C\Cc1cccs1: 0.112
O=[N+]([O-])/C=C/Cc1cccs1: 0.000

**C7H9NO2 (±0.009 eV)**

C=C[C@@H]1C(=O)N[C@@H]1C(C)=O: 0.008
C=C[C@@H]1C(=O)N[C@H]1C(C)=O: 0.000

**C6H11ClO2 (±0.018 eV)**

C=CCCOCOCCl: 0.885
C=C(C)COCOCCl: 0.785
CC(=O)CCOCCCl: 0.000

**C13H22O (±0.03 eV)**

C1CC(OC[C@@H]2CC[C@H]3CCC[C@H]32)C1: 1.350
CC(=O)[C@@H]1CCC[C@@H]2CCCCC[C@H]21: 0.000
*/

This coming week I am hoping to finish the armature I am working on. I only have the shoes/ feet left to do, and got a start on these on Friday! So fingers crossed!

As some supporting material for the video:

I really enjoy making armatures as they are the functional moving parts of these puppets. Even at home with the simpler real-time (for want of a better term) armatures I build for my puppets, the armature is often my favourite part, and certainly the process of building it! Sometimes I finish my armatures and don’t want to cover them. And these are no exception… I think the armatures are beautiful! I always say a puppets power is in its movement more than its appearance, and that is one of the things I love about puppets, so working with armatures and creating the moving parts of these beautiful stop motion puppets… is very much my cup of tea.

This whole time I have thought people were saying “grip locks”, but they were saying “grip blocks”! Which makes much more sense as they are sometimes literal blocks.

Also for reference, my housemate/colleague Zilla filmed this for me outside, hence why I am not wearing a mask.

Till next time!